
Staring at the Wall


Youtube (Staring at the Wall) by Helmut Smits
Youtube (Staring at the Wall) by Helmut Smits

Year: 2010
Materials: nails in different sizes, wall
Dimensions: 3 x 3 cm


Candlelight by Helmut Smits
Candlelight by Helmut Smits

Year: unknown
Materials: Tape, MacBook Pro
Dimensions: 15″

Google Earth

Dead Pixel in Google Earth by Helmut Smits
Dead Pixel in Google Earth by Helmut Smits

Year: 2008-2010
Materials: burned square, grassland
Dimensions: 82 x 82 cm

Make sure you check out all the inspiring ideas by Helmut Smits at his web site or in his book “123 Ideas by Helmut Smits”:

123 Ideas by Helmut Smits

And if you are lucky one of them flies by…

Title: Pamphlet
Year: 2006
Materials: computer, software, printer
People could type a message on the laptop. By pressing ‘send’ a pamphlet was printed and dropped from the 10th floor.


Glitch Art – The Beauty of Imperfection

“Imperfection is beauty, madness is genius and it’s better to be absolutely ridiculous than absolutely boring.” (Marilyn Monroe)

In a technical sense a glitch is the unexpected result of a malfunction. The term is thought to derive from the German glitschig, meaning ‘slippery.’ Glitches are mostly a result of miscommunication or mistranslation when transferring data in software, video games, images, video and audio. The term glitch came to be associated with music and visual arts in the mid 1990s to describe a general aesthetic of the digital age.

Iman Moradi, the first official glitch theorist, has written extensively on the subject of glitch art beginning with his dissertation for the University of Huddersfield (PDF) until the publication of his recently released book Glitch: Designing Imperfections.

Moradi divides glitch art in two categories: The first is the pure glitch which is the result of a malfunction or error, an unpremeditated digital artifact. The second is the glitch-alike which is the result of an intentional decision on the user side.

All those who didn’t see the beauty in category one glitches yet should definitely consider reading this eye-opening book to brighten up their life: losing all the data on your hard drive eventually becomes art next time.

# Enthalpies of isomers, calculated (gas phase, 298.15 K, machine-learned potential, ±0.017 eV)

## C4H8N2O4

isomer	enthalpy above the lowest of these (eV)
CC(=O)N[C@H](NO)C(=O)O	1.799
N[C@H](NCC(=O)O)C(=O)O	0.448
CONC(=O)NOC(C)=O	3.865
NC(=O)N[C@H](CO)C(=O)O	0.000
NCNC(C(=O)O)C(=O)O	0.372
O=C(O)CNC(=O)NCO	0.129

## C2H8O3SSi

isomer	enthalpy above the lowest of these (eV)
CO[SiH2]S(C)(=O)=O	0.982
CS(=O)(=O)OC[SiH3]	1.954
CS(=O)(=O)C[SiH2]O	0.000
CS(=O)(=O)CO[SiH3]	1.115

* * *

# Computed conformers (gas phase, atoms numbered as in the SMILES, hydrogens last, from a machine-learned potential, ±0.1 kcal/mol)

## C=C(C)c1ccc(-c2ccc(OC)cc2)[nH]1

{"conformer": "1", "shape": "C1-C2-C4-C5 -175°; C6-C7-C8-C9 -26°; C10-C11-O12-C13 -179°", "energy_above_the_lowest_kcal_per_mol": 0.00}
{"conformer": "2", "shape": "C1-C2-C4-C5 -176°; C6-C7-C8-C9 150°; C10-C11-O12-C13 -179°", "energy_above_the_lowest_kcal_per_mol": 0.03}
{"conformer": "3", "shape": "C1-C2-C4-C5 5°; C6-C7-C8-C9 155°; C10-C11-O12-C13 -178°", "energy_above_the_lowest_kcal_per_mol": 1.39}
{"conformer": "4", "shape": "C1-C2-C4-C5 -3°; C6-C7-C8-C9 -26°; C10-C11-O12-C13 -179°", "energy_above_the_lowest_kcal_per_mol": 1.41}

## CC(=O)[C@@]12CC[C@@H]1[C@H](Cl)N(C(F)(F)OC(F)(F)F)C2

{"conformer": "1", "shape": "C1-C2-C4-C5 -165°; C8-N10-C11-F12 157°; N10-C11-O14-C15 163°; C11-O14-C15-F16 163°", "energy_above_the_lowest_kcal_per_mol": 0.00}
{"conformer": "2", "shape": "C1-C2-C4-C5 71°; C8-N10-C11-F12 162°; N10-C11-O14-C15 -161°; C11-O14-C15-F16 78°", "energy_above_the_lowest_kcal_per_mol": 0.04}
{"conformer": "3", "shape": "C1-C2-C4-C5 74°; C8-N10-C11-F12 170°; N10-C11-O14-C15 -163°; C11-O14-C15-F16 -163°", "energy_above_the_lowest_kcal_per_mol": 0.54}
{"conformer": "4", "shape": "C1-C2-C4-C5 72°; C8-N10-C11-F12 172°; N10-C11-O14-C15 162°; C11-O14-C15-F16 43°", "energy_above_the_lowest_kcal_per_mol": 0.72}
{"conformer": "5", "shape": "C1-C2-C4-C5 58°; C8-N10-C11-F12 84°; N10-C11-O14-C15 50°; C11-O14-C15-F16 41°", "energy_above_the_lowest_kcal_per_mol": 0.96}

## CC(=O)NCN([C@@H]1CCSS1)[C@@H]1Cc2cnsc21

{"conformer": "1", "shape": "C1-C2-N4-C5 -178°; C2-N4-C5-N6 -102°; N4-C5-N6-C7 72°; C5-N6-C7-C8 -161°; C5-N6-C12-C13 64°", "energy_above_the_lowest_kcal_per_mol": 0.00}
{"conformer": "2", "shape": "C1-C2-N4-C5 -174°; C2-N4-C5-N6 84°; N4-C5-N6-C7 -141°; C5-N6-C7-C8 68°; C5-N6-C12-C13 56°", "energy_above_the_lowest_kcal_per_mol": 0.32}
{"conformer": "3", "shape": "C1-C2-N4-C5 178°; C2-N4-C5-N6 83°; N4-C5-N6-C7 75°; C5-N6-C7-C8 -160°; C5-N6-C12-C13 63°", "energy_above_the_lowest_kcal_per_mol": 0.57}
{"conformer": "4", "shape": "C1-C2-N4-C5 -172°; C2-N4-C5-N6 95°; N4-C5-N6-C7 99°; C5-N6-C7-C8 67°; C5-N6-C12-C13 55°", "energy_above_the_lowest_kcal_per_mol": 2.56}
{"conformer": "5", "shape": "C1-C2-N4-C5 171°; C2-N4-C5-N6 -73°; N4-C5-N6-C7 136°; C5-N6-C7-C8 -165°; C5-N6-C12-C13 130°", "energy_above_the_lowest_kcal_per_mol": 2.84}

## CC(=O)NCN([C@@H]1CCSS1)[C@H]1Cc2cnsc21

{"conformer": "1", "shape": "C1-C2-N4-C5 175°; C2-N4-C5-N6 -72°; N4-C5-N6-C7 118°; C5-N6-C7-C8 -152°; C5-N6-C12-C13 -53°", "energy_above_the_lowest_kcal_per_mol": 0.00}
{"conformer": "2", "shape": "C1-C2-N4-C5 -173°; C2-N4-C5-N6 87°; N4-C5-N6-C7 -139°; C5-N6-C7-C8 68°; C5-N6-C12-C13 -154°", "energy_above_the_lowest_kcal_per_mol": 0.51}
{"conformer": "3", "shape": "C1-C2-N4-C5 -179°; C2-N4-C5-N6 -102°; N4-C5-N6-C7 -155°; C5-N6-C7-C8 77°; C5-N6-C12-C13 76°", "energy_above_the_lowest_kcal_per_mol": 0.68}

All category two artists trying to create there first own glitches should open WordPad on a Windows PC and follow stAllio’s short introduction.

Related post: IOgraph – Everyone is an artist


7 days, 7 levels, 8 Bit – An Animated History of Creation


This simple, minimalistic and therefore even more impressive animation was created by Mareike Ottrand during a workshop with only 3 days for conception and realisation at the F2F International conference.

The animation is based on the “ex nihilo” version of the creation myth, known from Genesis I in the Bible in Judaism and Christianity, and from the Koran’s Sura VII in Islam. The funny and creative idea was to match the seven days of the creation week with seven levels of a video game called “Supernatural Creator 2”:

  • 1st day / Level 1: “Let there be light!” The light is divided from the darkness, and “day” and “night” are named.
  • 2nd day / Level 2: “Let a firmament be…!” God creates a firmament to divide the waters above from the waters below. The firmament is named “skies”.
  • 3rd day / Level 3: God commands the waters below to be gathered together in one place, and dry land to appear. God commands the earth to bring forth grass, plants, and fruit-bearing trees (the fourth command).
  • 4th day / Level 4: God creates lights in the firmament to separate light from darkness and to mark days, seasons and years. Two great lights are made, and the stars.
  • 5th day / Level 5: God commands the sea to “teem with living creatures”, and birds to fly across the heavens. He creates birds and sea creatures, and commands them to be fruitful and multiply.
  • 6th day / Level 6: God commands the land to bring forth living creatures. He makes wild beasts, livestock and reptiles. He then creates humanity in His “image” and “likeness”. They are told to “be fruitful, and multiply, and fill the earth, and subdue it.” The totality of creation is described by God as “very good.”
  • 7th day / Level 7: God, having completed the heavens and the earth, rests from His work, and blesses and sanctifies the seventh day.

[calculated results, not part of this page]
'''
Computed positions (Å), displacements from the relaxed shape (Å), forces (eV/Å, ±0.009) and work on the way back, half of force times distance (eV), distorted molecules. Atoms in the order of the SMILES, hydrogens last

C=CC/C=N/C[C@@H]1CO1

atom x y z dx dy dz Fx Fy Fz work
C1 1.929 0.199 1.516 -0.011 -0.037 0.033 0.068 3.666 -0.631 0.079
C2 1.715 1.524 1.180 -0.005 -0.006 -0.074 2.321 -0.435 3.397 0.130
C3 0.717 2.110 0.255 -0.030 0.033 0.012 0.679 -1.737 -1.087 0.045
C4 0.265 1.018 -0.707 0.019 -0.014 -0.010 -5.710 1.706 2.883 0.081
N5 -1.000 0.639 -0.682 -0.038 -0.006 -0.002 3.044 1.082 0.375 0.061
C6 -1.283 -0.431 -1.608 0.019 0.002 -0.021 0.241 0.887 2.454 0.023
C7 -1.266 -1.711 -0.888 0.090 0.045 -0.023 -2.082 -3.596 0.384 0.179
C8 -1.386 -1.902 0.604 0.019 -0.046 0.013 0.485 2.312 -0.098 0.049
O9 -0.163 -2.168 -0.152 0.024 -0.055 -0.025 0.220 0.692 0.800 0.026
H10 2.648 -0.077 2.262 -0.002 -0.005 0.025 0.137 0.012 0.118 -0.001
H11 1.445 -0.526 0.958 0.022 0.017 0.022 -0.929 -1.621 -0.730 0.032
H12 2.335 2.283 1.831 0.078 0.012 -0.004 -1.281 -1.315 -1.393 0.055
H13 1.192 2.849 -0.345 -0.052 -0.017 -0.014 0.637 0.805 -0.509 0.020
H14 -0.048 2.637 0.794 0.058 0.105 0.045 -0.763 -0.282 0.113 0.034
H15 0.856 0.636 -1.433 -0.120 0.043 -0.045 2.462 -1.093 -1.980 0.127
H16 -0.568 -0.471 -2.350 0.016 0.053 0.061 1.419 -0.138 -2.032 0.054
H17 -2.235 -0.208 -1.968 0.052 0.030 0.045 -1.634 -0.194 -0.986 0.068
H18 -1.682 -2.566 -1.519 0.085 0.006 -0.070 0.353 1.174 0.794 0.009
H19 -1.841 -2.741 1.123 0.008 -0.011 0.075 0.047 -0.133 -0.599 0.022
H20 -1.384 -0.929 1.241 0.013 0.017 0.068 0.287 -1.793 -1.274 0.057

Sum of the work: 1.149 eV. Energy above the relaxed shape: 1.169 eV

C[C@@H](O)CON=O

atom x y z dx dy dz Fx Fy Fz work
C1 0.638 1.523 -0.870 -0.075 -0.060 -0.106 3.171 -2.615 1.127 0.100
C2 0.506 0.436 0.182 0.092 -0.011 -0.002 -3.800 0.001 2.066 0.177
O3 -0.002 1.072 1.527 -0.038 0.055 0.103 1.451 0.630 -3.466 0.189
C4 -0.652 -0.510 -0.255 0.043 -0.076 0.096 3.205 8.464 -10.940 0.778
O5 -1.006 -1.510 0.347 0.013 -0.059 -0.262 -8.143 -4.964 9.852 1.197
N6 -0.301 -2.566 0.391 0.037 0.089 0.120 7.381 -2.759 -5.481 0.315
O7 -0.318 -3.463 1.148 0.209 0.019 0.073 -2.883 0.824 2.191 0.213
H8 1.385 2.172 -0.450 -0.110 -0.041 -0.103 0.734 0.383 -0.471 0.024
H9 -0.193 2.103 -0.938 -0.016 -0.090 -0.027 -2.735 1.208 -0.464 0.026
H10 0.950 1.004 -1.803 -0.098 -0.202 -0.074 -0.176 0.892 0.490 0.100
H11 1.337 -0.165 0.455 0.029 0.010 0.140 1.236 -0.051 -0.142 -0.008
H12 -0.191 0.326 2.048 0.054 0.024 0.045 -0.398 -1.368 1.223 0.000
H13 -1.463 0.211 -0.621 0.143 0.066 -0.130 0.175 -1.145 1.753 0.139
H14 -0.484 -0.836 -1.438 -0.076 0.073 -0.150 0.785 0.499 2.262 0.181

Sum of the work: 3.431 eV. Energy above the relaxed shape: 3.493 eV

COC[C@@H](N)C[Si](C)(C)C

atom x y z dx dy dz Fx Fy Fz work
C1 -3.637 0.977 2.429 0.107 0.033 0.021 -5.688 -2.788 0.252 0.348
O2 -2.490 0.313 2.172 -0.009 -0.068 0.027 1.020 0.432 1.751 -0.004
C3 -2.064 0.886 1.062 -0.082 0.110 0.176 4.117 -1.936 -7.764 0.959
C4 -0.536 0.211 0.569 0.098 0.100 -0.100 -4.315 -3.203 3.566 0.550
N5 -0.741 -1.340 0.764 -0.045 0.007 0.002 0.347 1.656 -0.745 0.003
C6 0.009 0.474 -0.744 0.044 -0.044 -0.072 -1.440 0.994 0.040 0.055
Si7 1.648 -0.245 -0.982 -0.011 -0.016 0.057 0.422 -0.759 -4.433 0.123
C8 2.584 -0.104 0.484 -0.102 0.143 -0.035 2.728 -5.455 1.720 0.559
C9 1.405 -2.035 -1.808 -0.109 -0.079 -0.071 3.329 -0.588 2.838 0.259
'''
Back to the page.

A particularily strong moment arrives, when the creator is asked the common video game question “Try again?” and chooses: “No!” before taking a rest in Level 7.

Nice idea, minimalitic graphics and sounds, great work!


DeviantArt’s Muro Drawing App

DeviantArt’s new drawing app Muro works in all modern browsers. You can directly start drawing on a blank canvas using different brushes, all without Flash or any other plug-in. Several brushes are available to everyone, some of the advanced features are reserved for registered users. The image above was created by DeviantArt user loish using the new tool. It’s fascinating to see how new technology can help to liberate online creativity, which is no longer restricted to writing texts, but open to a much wider range of expression. If you ever wondered what HTML5 is good for, here is the answer.



The Japanese Super Mario School

As the BBC observed recently, sights and sounds of old-school video games have become an important part of popular music and culture. One beautiful example is the Japanese paper stop motion of Super Mario. This may be not the first time Super Mario comes to school but it is probably the most creative visit so far. The paper stop motion was produced within two weeks using sticky notes to reproduce the pixel graphics. Brilliant!